Request.
One line further on contains "23.519 Å,". Quote it in full.

Material.
/*
## Relaxed crystal structures (computed, machine-learned potential, ±0.7 kcal/mol per atom)

Li3CoMnO5
Space group Cm (No. 8), 40 atoms in the conventional cell
Cell: a = 23.519 Å, b = 2.832 Å, c = 5.064 Å, β = 93.55 °
Li ×2 at 0.0041 0.5000 0.4923; neighbours 6 O at 1.94–2.23 Å
Li ×2 at 0.4030 0.5000 0.3081; neighbours 6 O at 2.07–2.17 Å
Li ×2 at 0.2991 0.0000 0.1214; neighbours 6 O at 2.00–2.18 Å
Li ×2 at 0.1936 0.5000 0.8719; neighbours 5 O at 1.89–2.21 Å
Li ×2 at 0.1050 0.0000 0.6978; neighbours 6 O at 2.00–2.40 Å
Li ×2 at 0.0973 0.5000 0.1981; neighbours 6 O at 2.03–2.12 Å
Mn ×2 at 0.0013 0.0000 0.0003; neighbours 6 O at 1.77–2.03 Å
Mn ×2 at 0.3009 0.5000 0.6188; neighbours 6 O at 1.84–1.95 Å
Co ×2 at 0.4004 0.0000 0.8047; neighbours 6 O at 1.90–1.93 Å
Co ×2 at 0.1909 0.0000 0.3562; neighbours 6 O at 1.75–2.53 Å
O ×2 at 0.0420 0.5000 0.8544; neighbours 2 Mn at 1.89 Å, 4 Li at 1.99–2.23 Å
O ×2 at 0.4456 0.5000 0.6775; neighbours 2 Co at 1.91 Å, 1 Mn at 2.03 Å, 3 Li at 2.07–2.22 Å
O ×2 at 0.3492 0.0000 0.4910; neighbours 1 Co at 1.93 Å, 2 Mn at 1.95 Å, 3 Li at 2.15 Å
O ×2 at 0.2558 0.5000 0.3089; neighbours 1 Mn at 1.84 Å, 2 Li at 2.02 Å, 2 Co at 2.11 Å
O ×2 at 0.1538 0.0000 0.0458; neighbours 1 Co at 1.75 Å, 5 Li at 1.94–2.12 Å
O ×2 at 0.4501 0.0000 0.1151; neighbours 1 Co at 1.90 Å, 2 Mn at 1.97 Å, 3 Li at 2.08–2.23 Å
O ×2 at 0.3538 0.5000 0.9321; neighbours 2 Co at 1.93 Å, 1 Mn at 1.95 Å, 3 Li at 2.17 Å
O ×2 at 0.2598 0.0000 0.7600; neighbours 2 Mn at 1.88 Å, 3 Li at 2.00–2.21 Å, 1 Co at 2.53 Å
O ×2 at 0.1521 0.5000 0.5390; neighbours 4 Li at 1.89–2.09 Å, 2 Co at 1.95 Å
O ×2 at 0.0417 0.0000 0.3065; neighbours 1 Mn at 1.77 Å, 5 Li at 1.94–2.40 Å
Volume 84.2 Å³ per formula unit, formation energy −449 kcal/mol

Li4Co2MnO7
Space group Cm (No. 8), 56 atoms in the conventional cell
Cell: a = 32.681 Å, b = 2.824 Å, c = 5.038 Å, β = 93.06 °
Li ×2 at 0.5028 0.0000 0.5114; neighbours 6 O at 1.93–2.25 Å
Li ×2 at 0.9309 0.0000 0.6365; neighbours 6 O at 2.00–2.27 Å
Li ×2 at 0.8602 0.5000 0.7908; neighbours 6 O at 2.03–2.16 Å
Li ×2 at 0.7847 0.0000 0.9209; neighbours 6 O at 2.03–2.14 Å
Li ×2 at 0.7089 0.5000 0.0481; neighbours 6 O at 1.93–2.29 Å
Li ×2 at 0.5759 0.5000 0.3560; neighbours 6 O at 1.97–2.44 Å
Li ×2 at 0.6408 0.0000 0.2410; neighbours 5 O at 1.90–2.15 Å
Li ×2 at 0.5698 0.0000 0.8541; neighbours 6 O at 2.04–2.12 Å
Mn ×2 at 0.5001 0.5000 0.0024; neighbours 6 O at 1.76–2.04 Å
Mn ×2 at 0.7867 0.5000 0.4228; neighbours 6 O at 1.87–1.94 Å
Co ×2 at 0.9272 0.5000 0.1476; neighbours 6 O at 1.90–1.93 Å
Co ×2 at 0.8575 0.0000 0.2853; neighbours 6 O at 1.89–1.95 Å
Co ×2 at 0.7155 0.0000 0.5541; neighbours 6 O at 1.85–2.00 Å
Co ×2 at 0.6372 0.5000 0.7467; neighbours 6 O at 1.76–2.42 Å
O ×2 at 0.5293 0.0000 0.1700; neighbours 2 Mn at 1.88 Å, 4 Li at 1.97–2.24 Å
O ×2 at 0.9598 0.0000 0.2971; neighbours 2 Co at 1.90 Å, 3 Li at 2.00–2.23 Å, 1 Mn at 2.04 Å
O ×2 at 0.8904 0.5000 0.4347; neighbours 3 Co at 1.91–1.93 Å, 3 Li at 2.09–2.15 Å
O ×2 at 0.8208 0.0000 0.5788; neighbours 2 Mn at 1.94 Å, 1 Co at 1.95 Å, 3 Li at 2.14 Å
O ×2 at 0.7523 0.5000 0.7079; neighbours 1 Mn at 1.87 Å, 2 Co at 1.98 Å, 3 Li at 2.04–2.28 Å
O ×2 at 0.6101 0.5000 0.0380; neighbours 1 Co at 1.76 Å, 5 Li at 1.99–2.11 Å
O ×2 at 0.6824 0.0000 0.8408; neighbours 3 Co at 1.85–2.08 Å, 2 Li at 1.93 Å
O ×2 at 0.9628 0.5000 0.8602; neighbours 1 Co at 1.90 Å, 2 Mn at 1.97 Å, 3 Li at 2.05–2.25 Å
O ×2 at 0.8927 0.0000 0.9990; neighbours 3 Co at 1.89–1.93 Å, 3 Li at 2.03–2.27 Å
*/

Reply.
Cell: a = 23.519 Å, b = 2.832 Å, c = 5.064 Å, β = 93.55 °